**Exercise**
Write out the material further down again, unchanged.

**Given**
~~~
Crystal structures (calculated, from a machine-learned potential, ±0.05 eV/atom)

TbAgTe2
Space group P-42_1m (No. 113), 8 atoms in the conventional cell
Cell: a = 7.079 Å, c = 4.616 Å
Tb ×2 at 0.5000 0.0000 0.6960; neighbours 6 Te at 3.01–3.12 Å, 4 Ag at 3.65 Å, 2 Tb at 4.62 Å
Ag ×2 at 0.5000 0.5000 0.5000; neighbours 4 Te at 2.88 Å, 4 Tb at 3.65 Å
Te ×4 at 0.7970 0.7030 0.7910; neighbours 2 Ag at 2.88 Å, 3 Tb at 3.01–3.12 Å
Volume 115.7 Å³ per formula unit, formation energy -1.077 eV/atom
Same arrangement of atoms: TmAgTe2

V11S16
Space group P1 (No. 1), 27 atoms in the conventional cell
Cell: a = 6.617 Å, b = 8.840 Å, c = 9.147 Å, α = 99.66 °, β = 104.07 °, γ = 100.11 °
V ×1 at 0.1215 0.4816 0.2093; neighbours 5 S at 2.28–2.47 Å, 1 V at 2.77 Å
V ×1 at 0.5071 0.5985 0.1567; neighbours 6 S at 2.34–2.44 Å, 2 V at 2.72–2.77 Å
V ×1 at 0.5282 0.9935 0.4962; neighbours 6 S at 2.32–2.58 Å, 2 V at 2.66–2.86 Å
V ×1 at 0.4080 0.9446 0.1897; neighbours 6 S at 2.30–2.51 Å, 1 V at 2.66 Å
V ×1 at 0.1785 0.0827 0.5942; neighbours 5 S at 2.25–2.36 Å, 1 V at 2.86 Å
V ×1 at 0.8350 0.3970 0.8249; neighbours 6 S at 2.37–2.47 Å, 3 V at 2.62–2.72 Å
V ×1 at 0.7337 0.3696 0.5133; neighbours 5 S at 2.24–2.42 Å, 2 V at 2.72–2.85 Å
V ×1 at 0.6744 0.6719 0.4694; neighbours 5 S at 2.24–2.43 Å, 3 V at 2.68–2.85 Å
V ×1 at 0.8335 0.8921 0.3325; neighbours 6 S at 2.32–3.17 Å, 1 V at 2.68 Å
V ×1 at 0.5598 0.1643 0.8597; neighbours 5 S at 2.31–2.46 Å, 1 V at 2.62 Å
V ×1 at 0.2098 0.3227 0.9182; neighbours 5 S at 2.31–2.42 Å, 1 V at 2.65 Å
S ×1 at 0.3371 0.1175 0.0184; neighbours 1 S at 2.05 Å, 3 V at 2.34–2.39 Å
S ×1 at 0.1236 0.9053 0.9676; neighbours 1 S at 2.05 Å, 1 V at 2.34 Å
S ×1 at 0.1472 0.5748 0.9950; neighbours 4 V at 2.28–2.43 Å
S ×1 at 0.8740 0.6265 0.2976; neighbours 4 V at 2.31–2.45 Å
S ×1 at 0.4462 0.4184 0.3249; neighbours 4 V at 2.36–2.44 Å
S ×1 at 0.3642 0.7406 0.3378; neighbours 6 V at 2.35–3.17 Å
S ×1 at 0.7110 0.1296 0.3371; neighbours 4 V at 2.30–2.44 Å
S ×1 at 0.1690 0.0371 0.3431; neighbours 4 V at 2.25–2.58 Å
S ×1 at 0.8550 0.9359 0.5988; neighbours 4 V at 2.31–2.38 Å
S ×1 at 0.3820 0.9188 0.7000; neighbours 3 V at 2.32–2.43 Å
S ×1 at 0.5135 0.2437 0.6276; neighbours 5 V at 2.24–2.43 Å
S ×1 at 0.8171 0.6054 0.6918; neighbours 3 V at 2.24–2.38 Å
S ×1 at 0.0581 0.3142 0.6601; neighbours 4 V at 2.31–2.47 Å
S ×1 at 0.5600 0.4447 0.9405; neighbours 4 V at 2.32–2.46 Å
S ×1 at 0.9147 0.2400 0.0205; neighbours 4 V at 2.36–2.46 Å
S ×1 at 0.6377 0.8288 0.0748; neighbours 3 V at 2.32–2.38 Å
Volume 498.4 Å³ per formula unit, formation energy -0.810 eV/atom

ZrP
Space group Fm-3m (No. 225), 8 atoms in the conventional cell
Cell: a = 5.252 Å
Zr ×4 at 0.5000 0.0000 0.0000; neighbours 6 P at 2.63 Å, 12 Zr at 3.71 Å
P ×4 at 0.0000 0.5000 0.5000; neighbours 6 Zr at 2.63 Å
Volume 36.2 Å³ per formula unit, formation energy -1.491 eV/atom
Same arrangement of atoms: CsB, LaBi, HoSb, SmAs
~~~

**Solution**
Crystal structures (calculated, from a machine-learned potential, ±0.05 eV/atom)

TbAgTe2
Space group P-42_1m (No. 113), 8 atoms in the conventional cell
Cell: a = 7.079 Å, c = 4.616 Å
Tb ×2 at 0.5000 0.0000 0.6960; neighbours 6 Te at 3.01–3.12 Å, 4 Ag at 3.65 Å, 2 Tb at 4.62 Å
Ag ×2 at 0.5000 0.5000 0.5000; neighbours 4 Te at 2.88 Å, 4 Tb at 3.65 Å
Te ×4 at 0.7970 0.7030 0.7910; neighbours 2 Ag at 2.88 Å, 3 Tb at 3.01–3.12 Å
Volume 115.7 Å³ per formula unit, formation energy -1.077 eV/atom
Same arrangement of atoms: TmAgTe2

V11S16
Space group P1 (No. 1), 27 atoms in the conventional cell
Cell: a = 6.617 Å, b = 8.840 Å, c = 9.147 Å, α = 99.66 °, β = 104.07 °, γ = 100.11 °
V ×1 at 0.1215 0.4816 0.2093; neighbours 5 S at 2.28–2.47 Å, 1 V at 2.77 Å
V ×1 at 0.5071 0.5985 0.1567; neighbours 6 S at 2.34–2.44 Å, 2 V at 2.72–2.77 Å
V ×1 at 0.5282 0.9935 0.4962; neighbours 6 S at 2.32–2.58 Å, 2 V at 2.66–2.86 Å
V ×1 at 0.4080 0.9446 0.1897; neighbours 6 S at 2.30–2.51 Å, 1 V at 2.66 Å
V ×1 at 0.1785 0.0827 0.5942; neighbours 5 S at 2.25–2.36 Å, 1 V at 2.86 Å
V ×1 at 0.8350 0.3970 0.8249; neighbours 6 S at 2.37–2.47 Å, 3 V at 2.62–2.72 Å
V ×1 at 0.7337 0.3696 0.5133; neighbours 5 S at 2.24–2.42 Å, 2 V at 2.72–2.85 Å
V ×1 at 0.6744 0.6719 0.4694; neighbours 5 S at 2.24–2.43 Å, 3 V at 2.68–2.85 Å
V ×1 at 0.8335 0.8921 0.3325; neighbours 6 S at 2.32–3.17 Å, 1 V at 2.68 Å
V ×1 at 0.5598 0.1643 0.8597; neighbours 5 S at 2.31–2.46 Å, 1 V at 2.62 Å
V ×1 at 0.2098 0.3227 0.9182; neighbours 5 S at 2.31–2.42 Å, 1 V at 2.65 Å
S ×1 at 0.3371 0.1175 0.0184; neighbours 1 S at 2.05 Å, 3 V at 2.34–2.39 Å
S ×1 at 0.1236 0.9053 0.9676; neighbours 1 S at 2.05 Å, 1 V at 2.34 Å
S ×1 at 0.1472 0.5748 0.9950; neighbours 4 V at 2.28–2.43 Å
S ×1 at 0.8740 0.6265 0.2976; neighbours 4 V at 2.31–2.45 Å
S ×1 at 0.4462 0.4184 0.3249; neighbours 4 V at 2.36–2.44 Å
S ×1 at 0.3642 0.7406 0.3378; neighbours 6 V at 2.35–3.17 Å
S ×1 at 0.7110 0.1296 0.3371; neighbours 4 V at 2.30–2.44 Å
S ×1 at 0.1690 0.0371 0.3431; neighbours 4 V at 2.25–2.58 Å
S ×1 at 0.8550 0.9359 0.5988; neighbours 4 V at 2.31–2.38 Å
S ×1 at 0.3820 0.9188 0.7000; neighbours 3 V at 2.32–2.43 Å
S ×1 at 0.5135 0.2437 0.6276; neighbours 5 V at 2.24–2.43 Å
S ×1 at 0.8171 0.6054 0.6918; neighbours 3 V at 2.24–2.38 Å
S ×1 at 0.0581 0.3142 0.6601; neighbours 4 V at 2.31–2.47 Å
S ×1 at 0.5600 0.4447 0.9405; neighbours 4 V at 2.32–2.46 Å
S ×1 at 0.9147 0.2400 0.0205; neighbours 4 V at 2.36–2.46 Å
S ×1 at 0.6377 0.8288 0.0748; neighbours 3 V at 2.32–2.38 Å
Volume 498.4 Å³ per formula unit, formation energy -0.810 eV/atom

ZrP
Space group Fm-3m (No. 225), 8 atoms in the conventional cell
Cell: a = 5.252 Å
Zr ×4 at 0.5000 0.0000 0.0000; neighbours 6 P at 2.63 Å, 12 Zr at 3.71 Å
P ×4 at 0.0000 0.5000 0.5000; neighbours 6 Zr at 2.63 Å
Volume 36.2 Å³ per formula unit, formation energy -1.491 eV/atom
Same arrangement of atoms: CsB, LaBi, HoSb, SmAs